# Given
+++
Crystal structures of Cr2N2O7 (calculated, from a machine-learned potential, ±7 meV/atom)

A) C2/c, 187.5 Å³ per formula unit, relative energy 0 meV/atom
   Cr: 4 O at 1.60–2.06 Å
   N: 1 O at 1.15 Å
   O: 1 Cr at 1.61 Å
   O: 1 N at 1.15 Å, 1 Cr at 2.06 Å
   O: 1 Cr at 1.60 Å
   O: 2 Cr at 1.75 Å
B) C2/c, 166.8 Å³ per formula unit, relative energy 0 meV/atom
   Cr: 4 O at 1.59–2.06 Å
   N: 1 O at 1.16 Å
   O: 1 Cr at 1.59 Å
   O: 1 Cr at 1.61 Å
   O: 1 N at 1.16 Å, 1 Cr at 2.06 Å
   O: 2 Cr at 1.78 Å

Crystal structures of Cr2O3 (±0.8 kcal/mol)

1) P1, 56.0 Å³ per formula unit, relative energy 47.0 kcal/mol
   Cr: 4 to 6 O at 1.71–2.33 Å, 0 to 2 Cr at 2.49–2.60 Å
   O: 2 to 5 Cr at 1.71–2.33 Å

2) R-3c, 47.9 Å³ per formula unit, relative energy 0.0 kcal/mol
   Cr: 6 O at 1.96–2.01 Å
   O: 4 Cr at 1.96–2.01 Å

3) P1, 51.7 Å³ per formula unit, relative energy 38.8 kcal/mol
   Cr: 4 to 6 O at 1.82–2.45 Å, 0 to 1 Cr at 2.48 Å
   O: 3 to 5 Cr at 1.82–2.45 Å
+++

# Exercise
Write out the material above again, unchanged.

# Solution
Crystal structures of Cr2N2O7 (calculated, from a machine-learned potential, ±7 meV/atom)

A) C2/c, 187.5 Å³ per formula unit, relative energy 0 meV/atom
   Cr: 4 O at 1.60–2.06 Å
   N: 1 O at 1.15 Å
   O: 1 Cr at 1.61 Å
   O: 1 N at 1.15 Å, 1 Cr at 2.06 Å
   O: 1 Cr at 1.60 Å
   O: 2 Cr at 1.75 Å
B) C2/c, 166.8 Å³ per formula unit, relative energy 0 meV/atom
   Cr: 4 O at 1.59–2.06 Å
   N: 1 O at 1.16 Å
   O: 1 Cr at 1.59 Å
   O: 1 Cr at 1.61 Å
   O: 1 N at 1.16 Å, 1 Cr at 2.06 Å
   O: 2 Cr at 1.78 Å

Crystal structures of Cr2O3 (±0.8 kcal/mol)

1) P1, 56.0 Å³ per formula unit, relative energy 47.0 kcal/mol
   Cr: 4 to 6 O at 1.71–2.33 Å, 0 to 2 Cr at 2.49–2.60 Å
   O: 2 to 5 Cr at 1.71–2.33 Å

2) R-3c, 47.9 Å³ per formula unit, relative energy 0.0 kcal/mol
   Cr: 6 O at 1.96–2.01 Å
   O: 4 Cr at 1.96–2.01 Å

3) P1, 51.7 Å³ per formula unit, relative energy 38.8 kcal/mol
   Cr: 4 to 6 O at 1.82–2.45 Å, 0 to 1 Cr at 2.48 Å
   O: 3 to 5 Cr at 1.82–2.45 Å